Abaca fact sheet . Fiber Industry Development Authority 2
Abaca Leaf Infected with Abaca Mosaic Fiber Industry Development Authority . Fiber Industry Development Authority 8
Buri (buntal or raffia) fact sheet Fiber Industry Development Authority . Fiber Industry Development Authority 2002 2
The text is interrupted here by numbers from a calculation:
## Relaxed crystal structures (computed, ±0.07 eV per atom)

SrGa4O7
Space group C2/c (No. 15), 48 atoms in the conventional cell
Cell: a = 13.434 Å, b = 9.184 Å, c = 5.693 Å, β = 105.80 °
Sr ×4; neighbours 7 O at 2.47–2.92 Å
Ga ×8; neighbours 4 O at 1.81–1.87 Å
Ga ×8; neighbours 4 O at 1.79–1.88 Å
O ×4; neighbours 2 Ga at 1.82 Å, 1 Sr at 2.55 Å
O ×8; neighbours 2 Ga at 1.79–1.81 Å, 1 Sr at 2.47 Å
O ×8; neighbours 2 Ga at 1.82–1.84 Å, 2 Sr at 2.51–2.92 Å
O ×8; neighbours 3 Ga at 1.87 Å
Volume 169.0 Å³ per formula unit, formation energy -29.68 eV per formula unit

MgFeSiO4
Space group Pnma (No. 62), 28 atoms in the conventional cell
Cell: a = 10.302 Å, b = 6.036 Å, c = 4.737 Å
Mg ×4; neighbours 6 O at 2.06–2.14 Å
Fe ×4; neighbours 6 O at 2.06–2.26 Å
Si ×4; neighbours 4 O at 1.61–1.65 Å
O ×4; neighbours 1 Si at 1.61 Å, 2 Mg at 2.08 Å, 1 Fe at 2.22 Å
O ×4; neighbours 1 Si at 1.65 Å, 2 Mg at 2.06 Å, 1 Fe at 2.11 Å
O ×8; neighbours 1 Si at 1.64 Å, 2 Fe at 2.06–2.26 Å, 1 Mg at 2.14 Å
Volume 73.6 Å³ per formula unit, formation energy -19.05 eV per formula unit

Ni9GaB8
Space group Cmcm (No. 63), 72 atoms in the conventional cell
Cell: a = 7.119 Å, b = 8.117 Å, c = 10.711 Å
Ga ×4; neighbours 12 Ni at 2.45–2.79 Å
Ni ×4; neighbours 6 B at 2.12–2.20 Å, 6 Ni at 2.52–2.58 Å, 2 Ga at 2.77 Å
Ni ×8; neighbours 6 B at 2.11–2.28 Å, 1 Ga at 2.45 Å, 9 Ni at 2.52–2.88 Å
Ni ×8; neighbours 6 B at 2.13–2.17 Å, 6 Ni at 2.51–2.69 Å, 2 Ga at 2.62–2.79 Å
Ni ×16; neighbours 6 B at 2.08–2.26 Å, 9 Ni at 2.51–2.92 Å, 1 Ga at 2.65 Å
B ×4; neighbours 1 B at 1.73 Å, 8 Ni at 2.15–2.26 Å
B ×4; neighbours 3 B at 1.73–1.75 Å, 6 Ni at 2.10–2.14 Å
B ×8; neighbours 3 B at 1.71–1.75 Å, 6 Ni at 2.15–2.23 Å
B ×16; neighbours 2 B at 1.71–1.76 Å, 7 Ni at 2.08–2.28 Å
Volume 154.7 Å³ per formula unit, formation energy -4.39 eV per formula unit

BaMn2N2
Space group P-3m1 (No. 164), 5 atoms in the conventional cell
Cell: a = 3.647 Å, c = 6.587 Å
Ba ×1; neighbours 6 N at 2.89 Å
Mn ×2; neighbours 4 N at 2.10–2.17 Å, 3 Mn at 2.62 Å
N ×2; neighbours 4 Mn at 2.10–2.17 Å, 3 Ba at 2.89 Å
Volume 75.9 Å³ per formula unit, formation energy -2.13 eV per formula unit

Ba2Mn3O8
Space group P1 (No. 1), 13 atoms in the conventional cell
Cell: a = 3.884 Å, b = 3.998 Å, c = 9.943 Å, α = 89.26 °, β = 78.75 °, γ = 89.82 °
Ba ×1; neighbours 12 O at 2.66–2.95 Å
Ba ×1; neighbours 12 O at 2.66–2.95 Å
Mn ×1; neighbours 6 O at 1.72–2.28 Å
Mn ×1; neighbours 6 O at 1.80–2.20 Å
Mn ×1; neighbours 6 O at 1.72–2.28 Å
O ×1; neighbours 2 Mn at 1.72–2.28 Å, 2 Ba at 2.66 Å
O ×1; neighbours 3 Mn at 1.89–1.97 Å, 2 Ba at 2.82–2.95 Å
O ×1; neighbours 2 Mn at 1.86–2.03 Å, 4 Ba at 2.75–2.84 Å
O ×1; neighbours 2 Mn at 1.91–1.94 Å, 4 Ba at 2.75–2.81 Å
O ×1; neighbours 2 Mn at 1.72–2.28 Å, 2 Ba at 2.66 Å
O ×1; neighbours 3 Mn at 1.90–1.97 Å, 2 Ba at 2.81–2.95 Å
O ×1; neighbours 2 Mn at 1.92–1.93 Å, 4 Ba at 2.73–2.85 Å
O ×1; neighbours 2 Mn at 1.80–2.20 Å, 4 Ba at 2.74–2.77 Å
Volume 151.4 Å³ per formula unit, formation energy -28.96 eV per formula unit

Ac3Tm
Space group P6_3/mmc (No. 194), 8 atoms in the conventional cell
Cell: a = 7.773 Å, c = 6.179 Å
Ac ×6; neighbours 4 Tm at 3.79–3.89 Å, 8 Ac at 3.81–3.97 Å
Tm ×2; neighbours 12 Ac at 3.79–3.89 Å
Volume 161.7 Å³ per formula unit, formation energy 0.19 eV per formula unit


## Relaxed crystal structures (±5 kJ/mol per atom)

H18N4Se3O12
Space group P-1 (No. 2), 74 atoms in the conventional cell
Coir fact sheet A. Peralta,A. Valenzuela, P. Jabay, F. Josol, E. Abriol, r. De Vera Fiber Industry Development Authority . Fiber Industry Development Authority 1
A. Peralta,A. Valenzuela, P. Jabay, F. Josol, E. Abriol, r. De Vera Comparative Fiber Statistics Fiber Industry Development Authority . Fiber Industry Development Authority 2003 28
Handbook on characteristics of selected fibers Fiber Industry Development Authority . Fiber Industry Development Authority 25
Maguey fact sheet Fiber Industry Development Authority . Fiber Industry Development Authority 1990 1
The Manila hemp (abaca) Fiber Industry Development Authority . Fiber Industry Development Authority 6
Mobile Spindle Stripping Machine Fiber Industry Development Authority . Fiber Industry Development Authority 1
[simulation data, not part of this article]
Crystal structures of YSeF (computed, from a machine-learned potential, ±0.5 kcal/mol)

a) Cmcm, 64.3 Å³ per formula unit, relative energy 0.5 kcal/mol; a = 5.581 Å, b = 11.348 Å, c = 4.060 Å
   Y: 3 F at 2.27–2.32 Å, 4 Se at 2.80–2.93 Å
   Se: 4 Y at 2.80–2.93 Å
   F: 3 Y at 2.27–2.32 Å

b) Pnma, 61.6 Å³ per formula unit, relative energy 7.2 kcal/mol; a = 7.597 Å, b = 5.677 Å, c = 5.710 Å
   Y: 2 F at 2.15 Å, 5 Se at 2.84–3.11 Å
   Se: 5 Y at 2.84–3.11 Å
   F: 2 Y at 2.15 Å

c) P2_1/m, 63.1 Å³ per formula unit, relative energy 0.0 kcal/mol; a = 9.952 Å, b = 4.056 Å, c = 12.928 Å, β = 104.8 °
   Y: 2 to 6 Se at 2.81–2.92 Å, 0 to 6 F at 2.26–2.40 Å
   Se: 4 Y at 2.81–2.92 Å
   F: 3 Y at 2.26–2.40 Å

-----

Bond lengths by coordination number (computed)

Tb–Cl: neighbours 6; average length, median 2.62 Å; average length, middle 80% 2.61–2.63 Å; crystals 25; example K2TbAuCl6. Tb–Cl: neighbours 7; average length, median 2.72 Å; average length, middle 80% 2.69–2.74 Å; crystals 6; example NaTbCl4.

---

bond      neighbours  average length, median (Å)  average length, middle 80% (Å)  crystals  example
Tb(IV)–O  6           2.15                        2.14–2.20                       29        Ba2TbHfO6

---

Th–S: neighbours 6; average length, median 2.84 Å; average length, middle 80% 2.77–2.85 Å; crystals 9; example ThUS2. Th–S: neighbours 8; average length, median 2.90 Å; average length, middle 80% 2.85–2.92 Å; crystals 15; example BaTh2S5. Th–S: neighbours 9; average length, median 3.01 Å; average length, middle 80% 2.92–3.05 Å; crystals 4; example Cs2ThP3S9.

---

bond,neighbours,"average length, median (Å)","average length, middle 80% (Å)",crystals,example
V(V)–N,4,1.82,1.80–1.87,20,Ca5VN5

---

| bond | neighbours | average length, median (Å) | average length, middle 80% (Å) | crystals | example |
| --- | --- | --- | --- | --- | --- |
| Y(III)–F | 6 | 2.15 | 2.13–2.17 | 27 | K2LiYF6 |
| Y(III)–F | 7 | 2.23 | 2.21–2.28 | 8 | Ba2YF7 |
| Y(III)–F | 8 | 2.27 | 2.25–2.30 | 25 | YZrF7 |
| Y(III)–F | 9 | 2.34 | 2.31–2.40 | 8 | Ba4Y3F17 |

---

bond,neighbours,"average length, median (Å)","average length, middle 80% (Å)",crystals,example
Y(III)–Br,6,2.76,2.74–2.79,30,Na3YBr6
Y(III)–Br,7,2.90,2.82–2.96,6,Ba3Y2Br12

-----

# Relaxed crystal structure (computed, ±0.03 eV per atom)

### RbK2TaCl6
Space group Fm-3m (No. 225), 40 atoms in the conventional cell
Cell: a = 10.894 Å
K ×8 at 0.7500 0.2500 0.2500; neighbours 12 Cl at 3.86 Å
Rb ×4 at 0.0000 0.0000 0.5000; neighbours 6 Cl at 2.99 Å
Ta ×4 at 0.0000 0.5000 0.5000; neighbours 6 Cl at 2.46 Å
Cl ×24 at 0.2256 0.0000 0.0000; neighbours 1 Ta at 2.46 Å, 1 Rb at 2.99 Å, 4 K at 3.86 Å
Volume 323.2 Å³ per formula unit, formation energy -17.75 eV per formula unit

# Relaxed crystal structure (±0.7 kcal/mol per atom)

K2ReCl6
Space group Fm-3m (No. 225), 36 atoms in the conventional cell
Cell: a = 9.705 Å
K ×8 at 0.2500 0.2500 0.2500; neighbours 12 Cl at 3.43 Å
Re ×4 at 0.5000 0.0000 0.5000; neighbours 6 Cl at 2.35 Å
Cl ×24 at 0.0000 0.5000 0.2576; neighbours 1 Re at 2.35 Å, 4 K at 3.43 Å
Volume 228.5 Å³ per formula unit, formation energy -316 kcal/mol
Same arrangement of atoms: Y2CrH6, K2SeBr6, K2MnCl6, Cs2WBr6
Modified handstripping device for fiber extraction Fiber Industry Development Authority . Fiber Industry Development Authority 21
Nature and control of bunchy – top disease Fiber Industry Development Authority . Fiber Industry Development Authority 8
Philippine Abaca Industry Fiber Industry Development Authority . Fiber Industry Development Authority 2003 25
Philippine Buri Industry Fiber Industry Development Authority . Fiber Industry Development Authority 2003 12
Philippine Coir Industry Fiber Industry Development Authority . Fiber Industry Development Authority 2003 12
The Philippine Handmade Paper Industry Fiber Industry Development Authority . Fiber Industry Development Authority 56
Philippine Maguey Industry Narceo B.Bajet,Lydia V.Magnaye Fiber Industry Development Authority . Fiber Industry Development Authority 2003 10
-- a data listing --
+++
# Crystal structures (computed, machine-learned potential, ±5 kJ/mol per atom)

### Y2ZnAl
Space group Fm-3m (No. 225), 16 atoms in the conventional cell
Cell: a = 7.156 Å
Y ×8 at 0.2500 0.7500 0.7500; neighbours 4 Zn at 3.10 Å, 4 Al at 3.10 Å, 6 Y at 3.58 Å
Al ×4 at 0.5000 0.5000 0.5000; neighbours 8 Y at 3.10 Å
Zn ×4 at 0.0000 0.0000 0.0000; neighbours 8 Y at 3.10 Å
Volume 91.6 Å³ per formula unit, formation energy -170 kJ/mol

---

### YZnAl
Space group P6_3mc (No. 186), 6 atoms in the conventional cell
Cell: a = 4.463 Å, c = 7.134 Å
Y ×2 at 0.0000 0.0000 0.0048; neighbours 6 Zn at 2.98–3.30 Å, 6 Al at 3.03–3.24 Å, 8 Y at 3.57–4.46 Å
Al ×2 at 0.6667 0.3333 0.7805; neighbours 3 Zn at 2.62 Å, 6 Y at 3.03–3.24 Å
Zn ×2 at 0.6667 0.3333 0.2147; neighbours 3 Al at 2.62 Å, 6 Y at 2.98–3.30 Å
Volume 61.5 Å³ per formula unit, formation energy -148 kJ/mol

* * *

# Crystal structure

Zr3Al
Space group Pm-3m (No. 221), 4 atoms in the conventional cell
Cell: a = 4.357 Å
Zr ×3 at 0.5000 0.0000 0.0000
Al ×1 at 0.5000 0.5000 0.5000
Volume 82.7 Å³ per formula unit, formation energy −118 kJ/mol
+++
-- end --
Narceo B.Bajet,Lydia V.Magnaye Philippine natural fibers Fiber Industry Development Authority . Fiber Industry Development Authority 19
Philippine Pina Fiber Industry Fiber Industry Development Authority . Fiber Industry Development Authority 2003 11
Philippine Salago Industry Fiber Industry Development Authority . Fiber Industry Development Authority 2003 8
Philippine Silk Industry Fiber Industry Development Authority . Fiber Industry Development Authority 2001 13
Pina fiber fact sheet Fiber Industry Development Authority . Fiber Industry Development Authority 1990 1
Silk fact sheet Fiber Industry Development Authority . Fiber Industry Development Authority 1
Techno Guide on Pest Control Fiber Industry Development Authority . Fiber Industry Development Authority 114
Virus Diseases of Banana and Abaca in the Philippines . 95